コード例 #1
def problem_1(container, special_particles, **extra_params):
    """Create a triangular (hex) lattice with N = 64 particles. The dimensions of the lattice should be Lx and Ly = sqrt(3)/2*Lx
    N = 8  # this is 8x8 = 64 particles
    Lx = extra_params.get('Lx', None)
    Lx = Lx or container.bounds[0]  # error here would indicate bounds haven't been set
    Ly = math.sqrt(3)/2 * Lx
    container.bounds = (Lx, Ly)
    dx = Lx / float(N)
    dy = Ly / float(N)
    moldyn.add_triangle_lattice(container, N, N, dx, dy)
    return container, special_particles
コード例 #2
def hourglass(funnel_width, hole_width, d_angle_from_horizon_to_wall, dist_between_anchors, diam, grain_height, **kwargs_ignore):
    """ Make a container with "anchor" particles set up as walls of an hourglass
    :param kwargs_ignore: ignored extra args so you can use an exploded dictionary (**myargdict) for arg input
    :param diam: diameter of each grain and anchor
    :returns: container, y_funnel_bottom
    # Do calculations for funnel
    r_angle = math.radians(d_angle_from_horizon_to_wall)
    tan_over_2 = math.tan(r_angle)/2.0
    height_funnel = funnel_width * tan_over_2
    hole_width += diam  # trick to allow space so bottom anchors don't overlap, e.g. so a zero-width hole actually places anchors with their borders touching instead of with their centers touching
    height_hole = hole_width * tan_over_2
    xdist = dist_between_anchors * math.cos(r_angle)
    ydist = dist_between_anchors * math.sin(r_angle)
    # Centers of wall particles
    def get_anchor_centers(xstart, xend, xdist, left_side=True):
        # np.arange doesn't let you go from a greater to a lesser value, so invert twice to get that behavior
        if xstart > xend:
            dx = (xstart - xend)
##            xs = -np.arange(-xstart, -xend, xdist)
            dx = (xend - xstart)
##            xs = np.arange(xstart, xend, xdist)
        num_anchors = math.ceil(dx / xdist)
        xs = np.linspace(xstart, xend, num_anchors)
        return xs
    # Right wall equation: goes from ( (wf + wh)/2, hh - hf ) to (wf, 0)
    #m = (height_funnel - height_hole) / (funnel_width - (funnel_width + hole_width)/2.0)
    extra_funnel_extension = 0  # messes up hole alignment
    y_funnel_bottom = height_hole - height_funnel  # y is negative
    xrs = get_anchor_centers((funnel_width + hole_width)/2.0, funnel_width + extra_funnel_extension, xdist)
    yrs = get_anchor_centers(y_funnel_bottom, extra_funnel_extension, ydist, False)
    # Left wall goes from (0, 0) to ( (wf - wh)/2, hh - hf)
    xls = get_anchor_centers(-extra_funnel_extension, (funnel_width - hole_width)/2.0, xdist)
    yls = get_anchor_centers(extra_funnel_extension, y_funnel_bottom, ydist, False)

    # Place anchors
    # NOTE: the order of adding matters when plotting anchor forces, so try to add from left to right
    c = Container()

    # Make side walls/anchors
    # NOTE: The anchors at y = 0 are placed by other code
    wall_ys = np.arange(diam, grain_height + diam, diam)
    for y in reversed(wall_ys):  # high to low
        c.add_particle([0, y])

    def add_anchors(xs, ys):
        for x, y in zip(xs, ys):
            c.add_particle([x, y])
    add_anchors(xls, yls)
    add_anchors(xrs, yrs)

    # KLUDGE repeating sucks, but I want the anchor ixs in the right order
    for y in wall_ys:  # low to high
        c.add_particle([funnel_width, y])

~~~
## Reaction energies between solids at 0 K (calculated)

Zn3N2 + 2 AlCl3 ⟶ 3 ZnCl2 + 2 AlN   -106 ± 10 kcal/mol
3 MgTe + 2 LaI3 ⟶ 3 MgI2 + La2Te3   -4 ± 10 kcal/mol
3 MgO + 2 AlCl3 ⟶ 3 MgCl2 + Al2O3   -92 ± 5 kcal/mol
2 Cs2Se + ZrS2 ⟶ 2 Cs2S + ZrSe2   21 ± 6 kcal/mol
6 AgF + Sr3N2 ⟶ 2 Ag3N + 3 SrF2   -370 ± 13 kcal/mol
3 Cs2O + Gd2Se3 ⟶ 3 Cs2Se + Gd2O3   -215 ± 10 kcal/mol

* * *

## ZnRN2, R = Si, Ge, Sn and Pb, space group Pna2_1 (No. 33) (±1.2 kcal/mol per atom)

- ZnSiN2: a 5.234 Å, b 6.262 Å, c 5.009 Å, volume per formula unit 41.0 Å³, energy of formation -90 kcal/mol
- ZnGeN2: a 5.444 Å, b 6.431 Å, c 5.173 Å, volume per formula unit 45.3 Å³, energy of formation -33 kcal/mol
- ZnSnN2: a 5.834 Å, b 6.730 Å, c 5.451 Å, volume per formula unit 53.5 Å³, energy of formation -9 kcal/mol
- ZnPbN2: a 5.994 Å, b 6.874 Å, c 5.604 Å, volume per formula unit 57.7 Å³, energy of formation 40 kcal/mol

* * *

## Polymorphs of ZnN6 (±7 meV/atom)

1) C2, 97.6 Å³ per formula unit, energy above the lowest 3 meV/atom
   Zn: 4 N at 1.98–2.04 Å
   N: 1 to 2 N at 1.13–1.23 Å, 0 to 2 Zn at 1.98–2.04 Å
2) P2_1/c, 96.4 Å³ per formula unit, energy above the lowest 39 meV/atom
   Zn: 4 N at 1.97–2.09 Å
   N: 1 to 2 N at 1.14–1.23 Å, 0 to 2 Zn at 1.97–2.09 Å
3) P2_1/c, 95.9 Å³ per formula unit, energy above the lowest 0 meV/atom
   Zn: 4 N at 1.98–2.04 Å
   N: 1 to 2 N at 1.14–1.22 Å, 0 to 2 Zn at 1.98–2.04 Å
4) P3_221, 97.1 Å³ per formula unit, energy above the lowest 6 meV/atom
   Zn: 4 N at 1.99–2.02 Å
   N: 1 to 2 N at 1.13–1.23 Å, 0 to 2 Zn at 1.99–2.02 Å

* * *

## Polymorphs of ZnMnN2 (±0.6 kcal/mol)

A) Pc, 45.7 Å³ per formula unit, relative energy 0.0 kcal/mol
   Mn: 4 N at 1.78–1.80 Å
   Mn: 4 N at 1.95 Å
   Zn: 4 N at 2.04 Å
   Zn: 4 N at 2.02–2.04 Å
   N: 2 Mn at 1.79–1.95 Å, 2 Zn at 2.04 Å
   N: 2 Mn at 1.79–1.96 Å, 2 Zn at 2.04 Å
   N: 2 Mn at 1.78–1.95 Å, 2 Zn at 2.02 Å
   N: 2 Mn at 1.80–1.96 Å, 2 Zn at 2.03 Å

B) Pbca, 47.2 Å³ per formula unit, relative energy 7.8 kcal/mol
   Mn: 4 N at 1.81–1.85 Å, 2 Mn at 2.49–2.52 Å
   Mn: 4 N at 1.86–1.95 Å, 1 Mn at 2.52 Å
   Zn: 4 N at 2.01–2.07 Å
   Zn: 4 N at 1.99–2.07 Å
   N: 2 Mn at 1.81–1.95 Å, 2 Zn at 2.02–2.06 Å
   N: 2 Mn at 1.82–1.90 Å, 2 Zn at 1.99–2.04 Å
   N: 2 Mn at 1.82–1.85 Å, 2 Zn at 2.04–2.07 Å
   N: 2 Mn at 1.86–1.90 Å, 2 Zn at 2.01–2.07 Å

C) I-4, 45.2 Å³ per formula unit, relative energy 0.4 kcal/mol
   Mn: 4 N at 1.93 Å
   Mn: 4 N at 1.80 Å
   Zn: 4 N at 2.03 Å
   Zn: 4 N at 2.04 Å
   N: 2 Mn at 1.80–1.93 Å, 2 Zn at 2.03 Å

* * *

## Polymorphs of ZnN2O6 (±6 kJ/mol)

a) Pca2_1, 99.3 Å³ per formula unit, relative energy 1.9 kJ/mol
   Zn: 6 O at 2.07–2.22 Å
   N: 3 O at 1.24 Å
   O: 1 N at 1.24 Å, 1 Zn at 2.07–2.22 Å

b) Pa-3, 102.9 Å³ per formula unit, relative energy 0.0 kJ/mol
   Zn: 6 O at 2.11 Å
   N: 3 O at 1.25 Å
   O: 1 N at 1.25 Å, 1 Zn at 2.11 Å

* * *

## Polymorphs of ZnN6O16 (±7 meV/atom)

1) Pc, 316.8 Å³ per formula unit, energy above the lowest 0 meV/atom
   Zn: 6 O at 2.08–2.19 Å
   N: 1 to 2 N at 1.28–1.45 Å, 0 to 2 O at 1.19–1.28 Å
   O: 0 to 1 O at 1.21 Å, 0 to 1 N at 1.19–1.28 Å, 0 to 1 Zn at 2.08–2.19 Å
2) P1, 339.7 Å³ per formula unit, energy above the lowest 5 meV/atom
   Zn: 2 N at 1.97–2.04 Å, 2 to 3 O at 1.98–2.24 Å
   N: 1 to 2 N at 1.33–1.44 Å, 0 to 1 Zn at 1.97–2.04 Å, 0 to 2 O at 1.19–1.27 Å
   O: 0 to 1 O at 1.21 Å, 0 to 1 N at 1.19–1.27 Å, 0 to 1 Zn at 1.98–2.24 Å

* * *

## Lowest-energy products of mixtures of solids, 0 K
~~~

    anchor_ixs = range(c.num_particles)

    # Finally, add sand
            (diam, funnel_width-diam),
            (diam, grain_height),
            diam, diam)
    return c, y_funnel_bottom, anchor_ixs